(Minghui.org) Minghui.org reported in July 2024 that at least seven Wuhan City, Hubei Province, residents have been arrested since late 2023 for their shared faith in Falun Gong and that their families have been kept in the dark of their whereabouts or case status.

One more local resident was arrested in 2023 for practicing Falun Gong, Minghui.org learned in recent days. Ms. Zhang Huaqing, in her 70s, was first arrested on April 4, 2023, after three officers from the Laodong Police Station, two of whom in plainclothes, broke into her home that day. Her family was never told where she was taken. The police released her at the end of July 2023, only to take her back into custody in less than three weeks. This time they told her family that they were taking her to the E’touwan Brainwashing Center (located in the Qiaokou District in Wuhan). One year has since passed and her loved ones have never received any additional updates. They suspect she is still in the same brainwashing center.

Wuhan authorities are notorious for following the Chinese Communist Party (CCP)’s policy to persecute law-abiding Falun Gong practitioners for their spiritual faith. Since the beginning of 2021, at least ten new brainwashing centers have been established to detain and torture local practitioners. 

To carry out the CCP’s “Zero-out” campaign aimed at forcing every Falun Gong practitioner on the government’s blacklist to renounce their faith, the city mobilized the police in various districts to arrest local practitioners and place them in brainwashing centers. The city’s Political and Legal Affairs Committee and 610 Office signed contracts with “collaborators” (former practitioners who quit the practice or jobless people) to torture and “transform” the practitioners in brainwashing centers, with handsome pay. The authorities also hired a retired police officer who had a record of torturing practitioners to work in the brainwashing centers in different districts.

Many of the brainwashing centers, including the E’touwan Brainwashing Center where Ms. Zhang is likely being held, have surveillance cameras both inside and outside the buildings like high-security prisons. 

The practitioners are isolated from the outside world and cut off all forms of communication with their families and friends. They are forced to study materials smearing Falun Gong and ordered to write statements to renounce their faith. Anyone who held firm to their faith would be subjected to various forms of torture. Even those who buckled under pressure and were later released were threatened to not disclose what they went through at the brainwashing centers. For more details on the persecution of practitioners at the brainwashing centers, see the related reports below.

Related Reports:

Wuhan, Hubei Province: Seven Falun Gong Practitioners Remain Detained, Whereabouts Unknown

Wuhan City: At Least Ten Arrested in One Month and Eight Still Detained in Brainwashing Centers

(a table of results from elsewhere)
~~~
# Relaxed crystal structures (calculated, machine-learned potential, ±0.05 eV/atom)

MgW2O4
Space group F-43m (No. 216), 56 atoms in the conventional cell
Cell: a = 8.549 Å
Mg ×4; neighbours 4 O at 1.79 Å
Mg ×4; neighbours 4 O at 2.01 Å
W ×16; neighbours 6 O at 2.06–2.20 Å, 3 W at 2.66 Å
O ×16; neighbours 1 Mg at 2.01 Å, 3 W at 2.20 Å
O ×16; neighbours 1 Mg at 1.79 Å, 3 W at 2.06 Å
Volume 78.1 Å³ per formula unit, formation energy -1.966 eV/atom
Same arrangement of atoms: ZnMo2O4, ZnW2O4

---

Sn2P2O7
Space group P4_1 (No. 76), 88 atoms in the conventional cell
Cell: a = 6.907 Å, c = 26.526 Å
Sn ×4; neighbours 4 O at 2.18–2.85 Å
Sn ×4; neighbours 5 O at 2.17–2.93 Å
Sn ×4; neighbours 4 O at 2.16–2.84 Å
Sn ×4; neighbours 4 O at 2.17–2.86 Å
P ×4; neighbours 4 O at 1.48–1.62 Å
P ×4; neighbours 4 O at 1.49–1.61 Å
P ×4; neighbours 4 O at 1.50–1.61 Å
P ×4; neighbours 4 O at 1.50–1.61 Å
O ×4; neighbours 1 P at 1.48 Å, 1 Sn at 2.93 Å
O ×4; neighbours 1 P at 1.55 Å, 2 Sn at 2.27–2.32 Å
O ×4; neighbours 1 P at 1.52 Å, 1 Sn at 2.17 Å
O ×4; neighbours 1 P at 1.49 Å, 2 Sn at 2.77–2.86 Å
O ×4; neighbours 1 P at 1.52 Å, 1 Sn at 2.17 Å
O ×4; neighbours 1 P at 1.56 Å, 2 Sn at 2.26–2.32 Å
O ×4; neighbours 1 P at 1.52 Å, 1 Sn at 2.18 Å
O ×4; neighbours 2 P at 1.61 Å
O ×4; neighbours 1 P at 1.53 Å, 2 Sn at 2.21–2.84 Å
O ×4; neighbours 1 P at 1.52 Å, 1 Sn at 2.28 Å
O ×4; neighbours 1 P at 1.53 Å, 2 Sn at 2.18–2.85 Å
O ×4; neighbours 2 P at 1.61 Å
O ×4; neighbours 1 P at 1.50 Å, 1 Sn at 2.18 Å
O ×4; neighbours 1 P at 1.50 Å, 1 Sn at 2.16 Å
Volume 158.2 Å³ per formula unit, formation energy -2.141 eV/atom

---

Nd2Fe2Se2O3
Space group I4/mmm (No. 139), 18 atoms in the conventional cell
Cell: a = 3.997 Å, c = 18.309 Å
Nd ×4; neighbours 4 O at 2.32 Å, 5 Se at 3.24–3.93 Å
Fe ×4; neighbours 2 O at 2.00 Å, 4 Se at 2.71 Å
Se ×4; neighbours 4 Fe at 2.71 Å, 5 Nd at 3.24–3.93 Å
O ×4; neighbours 4 Nd at 2.32 Å
O ×2; neighbours 4 Fe at 2.00 Å
Volume 146.3 Å³ per formula unit, formation energy -2.293 eV/atom
Same arrangement of atoms: La2Mn2Se2O3, Pr2Mn2Se2O3, Pr2Fe2Se2O3, Ce2Mn2Se2O3

---

K4PtMo6O26
Space group P-1 (No. 2), 74 atoms in the conventional cell
Cell: a = 10.151 Å, b = 10.689 Å, c = 12.492 Å, α = 65.32 °, β = 80.77 °, γ = 63.66 °
K ×2; neighbours 10 O at 2.64–3.53 Å
K ×2; neighbours 10 O at 2.69–3.25 Å
K ×2; neighbours 11 O at 2.72–3.48 Å
K ×2; neighbours 9 O at 2.72–3.44 Å
Mo ×2; neighbours 6 O at 1.71–2.30 Å
Mo ×2; neighbours 6 O at 1.71–2.29 Å
Mo ×2; neighbours 6 O at 1.71–2.50 Å
Mo ×2; neighbours 6 O at 1.71–2.47 Å
Mo ×2; neighbours 6 O at 1.71–2.31 Å
Mo ×2; neighbours 6 O at 1.71–2.30 Å
Pt ×2; neighbours 6 O at 1.83–2.03 Å
O ×2; neighbours 1 Mo at 1.71 Å, 2 K at 2.77–3.50 Å
O ×2; neighbours 1 Mo at 1.71 Å, 1 K at 2.72 Å
O ×2; neighbours 1 Mo at 1.72 Å, 3 K at 2.72–2.96 Å
O ×2; neighbours 1 Mo at 1.71 Å, 2 K at 2.73–3.11 Å
O ×2; neighbours 1 Mo at 1.71 Å, 2 K at 2.76–2.99 Å
O ×2; neighbours 1 Mo at 1.71 Å, 2 K at 2.81–2.94 Å
O ×2; neighbours 1 Mo at 1.72 Å, 2 K at 2.81–2.89 Å
O ×2; neighbours 1 Mo at 1.71 Å, 2 K at 2.64–2.89 Å
O ×2; neighbours 1 Mo at 1.71 Å, 2 K at 2.78–2.91 Å
O ×2; neighbours 1 Mo at 1.71 Å, 2 K at 2.77–2.93 Å
O ×2; neighbours 1 Mo at 1.72 Å, 3 K at 2.82–3.31 Å
O ×2; neighbours 1 Mo at 1.71 Å, 2 K at 2.77–3.53 Å
O ×2; neighbours 2 Mo at 1.92 Å, 1 K at 3.46 Å
O ×2; neighbours 2 Mo at 1.92–1.97 Å, 2 K at 2.93–3.14 Å
O ×2; neighbours 1 Pt at 1.83 Å, 1 Mo at 2.50 Å, 1 K at 3.44 Å
O ×2; neighbours 2 Mo at 1.89–1.97 Å, 1 K at 2.69 Å
~~~
(end of the data)

A Dozen Falun Gong Practitioners Held in Brainwashing Centers in Wuhan

Wuhan Authorities Build New Brainwashing Centers in Bid to Eradicate Falun Gong

Wuhan Opens Nine New Brainwashing Centers to Incarcerate Steadfast Falun Gong Practitioners

Wuhan Brainwashing Center Unlawfully Detains and Tortures Falun Gong Practitioners